== Task ==
How many lines further down contain "Polymorphs"?

== Data ==
'''
Lowest-energy products of mixtures of solids, 0 K (computed)

CoF2 + Mo: no products of lower energy found
KF + Rh: no products of lower energy found
Tm2O3 + Sr: no products of lower energy found
3 TmI3 + Y = 3 TmI2 + YI3   -75 ± 6 kcal/mol
PtS2 + 4 Na = Pt + 2 Na2S   -152 ± 6 kcal/mol
SrI2 + AsI3: no products of lower energy found
RuCl3 + Dy = Ru + DyCl3   -181 ± 2 kcal/mol
ZnBr2 + RuBr3: no products of lower energy found


2 CoF3 + U → Co + CoF2 + UF4   -1019 ± 17 kJ/mol
TiSe2 + PtSe2: no products of lower energy found
SnBr2 + HfBr4: no products of lower energy found
Gd2S3 + TiS2: no products of lower energy found
YI3 + Ga: no products of lower energy found
NaI + Hg: no products of lower energy found
ThI4 + InI3: no products of lower energy found
CeN + DyN: no products of lower energy found

-----

Polymorphs of Sr3Mg (computed, machine-learned potential, ±7 meV/atom)

A) P-6m2, 188.7 Å³ per formula unit, relative energy 44 meV/atom
   Sr: 12 Sr at 4.20–4.26 Å
   Sr: 3 Mg at 3.62 Å, 9 Sr at 4.20–4.26 Å
   Mg: 6 Sr at 3.62 Å
B) P2_1/m, 181.8 Å³ per formula unit, relative energy 0 meV/atom
   Sr: 3 Mg at 3.55–3.90 Å, 10 Sr at 3.99–4.73 Å
   Sr: 3 Mg at 3.56–3.86 Å, 8 Sr at 3.99–4.47 Å
   Sr: 3 Mg at 3.56–3.84 Å, 10 Sr at 4.01–4.76 Å
   Mg: 9 Sr at 3.55–3.90 Å
C) Immm, 183.6 Å³ per formula unit, relative energy 1 meV/atom
   Sr: 4 Mg at 3.90 Å, 10 Sr at 4.29–4.35 Å
   Sr: 2 Mg at 3.56 Å, 10 Sr at 4.00–4.35 Å
   Mg: 8 Sr at 3.56–3.90 Å


Polymorphs of Sr3MgCo2Cl2O5 (±8 kJ/mol)

1) P4mm, 200.3 Å³ per formula unit, energy above the lowest 0.0 kJ/mol; a = 3.894 Å, c = 13.205 Å
   Sr: 4 to 8 O at 2.50–2.83 Å, 0 to 5 Cl at 2.93–3.42 Å
   Mg: 5 O at 1.88–2.19 Å
   Co: 4 to 5 O at 1.95–2.12 Å
   Cl: 5 Sr at 2.93–3.42 Å
   O: 0 to 2 Mg at 1.88–2.19 Å, 1 to 2 Co at 1.95–2.12 Å, 2 to 4 Sr at 2.50–2.83 Å

2) Imm2, 231.1 Å³ per formula unit, energy above the lowest 380.0 kJ/mol; a = 3.560 Å, b = 4.405 Å, c = 29.481 Å
   Sr: 4 to 8 O at 2.33–2.83 Å, 0 to 4 Cl at 3.62 Å
   Mg: 4 Cl at 2.43 Å
   Co: 5 O at 1.88–2.20 Å
   Cl: 2 Mg at 2.43 Å, 0 to 4 Sr at 3.62 Å
   O: 2 Co at 1.88–2.20 Å, 2 to 4 Sr at 2.33–2.83 Å


Polymorphs of Sr3MgFe2Br2O5 (±7 meV/atom)

a) P4mm, 225.0 Å³ per formula unit, relative energy 19 meV/atom; a = 3.944 Å, c = 14.464 Å
   Sr: 4 to 12 O at 2.48–2.92 Å, 0 to 5 Br at 3.14–3.84 Å
   Mg: 4 Br at 2.92 Å
   Fe: 5 O at 1.86–1.99 Å, 0 to 1 Br at 3.27 Å
   Br: 2 to 4 Sr at 3.14–3.84 Å, 0 to 1 Fe at 3.27 Å, 0 to 4 Mg at 2.92 Å
   O: 2 Fe at 1.86–1.99 Å, 4 Sr at 2.48–2.92 Å

b) C2, 258.2 Å³ per formula unit, relative energy 0 meV/atom; a = 5.541 Å, b = 5.540 Å, c = 17.039 Å, β = 99.1 °
   Sr: 4 to 12 O at 2.49–2.91 Å, 0 to 4 Br at 3.15 Å
   Fe: 5 O at 1.88–1.98 Å
   Br: 4 Sr at 3.15 Å
   O: 2 Fe at 1.88–1.98 Å, 4 Sr at 2.49–2.91 Å


Polymorphs of Sr3MgFe2O6

a) Pmm2, 168.7 Å³ per formula unit, energy above the lowest 61 meV/atom; a = 3.682 Å, b = 3.980 Å, c = 11.508 Å
   Sr: 6 to 9 O at 2.34–2.95 Å
   Mg: 5 O at 1.99–2.17 Å
   Fe: 4 to 5 O at 1.90–2.08 Å
   O: 0 to 2 Fe at 1.90–2.08 Å, 2 to 5 Sr at 2.34–2.95 Å, 0 to 2 Mg at 1.99–2.17 Å
b) Cm, 167.7 Å³ per formula unit, energy above the lowest 0 meV/atom; a = 17.210 Å, b = 3.517 Å, c = 5.675 Å, β = 102.4 °
   Sr: 6 to 8 O at 2.40–3.25 Å
   Mg: 5 O at 2.00–2.17 Å
   Fe: 4 O at 1.90–2.12 Å
   O: 1 to 2 Fe at 1.90–2.12 Å, 3 to 4 Sr at 2.40–3.25 Å, 0 to 2 Mg at 2.00–2.17 Å
c) P4/mmm, 163.5 Å³ per formula unit, energy above the lowest 4 meV/atom; a = 3.994 Å, c = 10.246 Å
'''

== Answer ==
4